Don’t understand blockchain ? This article is all you need!!!

The text is interrupted here by calculated results:
X4FeS7 in Cm (No. 8): X = Dy, Ho, Er, Tm and Lu (calculated, ±0.03 eV per atom)

compound: Dy4FeS7, Ho4FeS7, Er4FeS7, Tm4FeS7, Lu4FeS7
a (Å): 12.371, 12.339, 12.308, 12.274, 12.202
b (Å): 3.790, 3.771, 3.755, 3.739, 3.707
c (Å): 11.343, 11.322, 11.294, 11.268, 11.197
β (°): 105.6, 105.6, 105.6, 105.6, 105.4
X–S distance (Å): 2.64, 2.63, 2.62, 2.61, 2.59
formation energy (eV per formula unit): -24.58, -24.59, -24.66, -24.33, -24.10

---

Numbers of S neighbours of Fe, 564 sites with S alone

{"neighbours": "4", "share": "51%"}
{"neighbours": "6", "share": "44%"}
{"neighbours": "5", "share": "3%"}
{"neighbours": "other", "share": "2%"}

---

Mixtures of solids and their lowest-energy products at 0 K

2 FeS + Tc = 2 Fe + TcS2   -5 ± 4 kcal/mol
2 YbCl3 + 2 Eu = Yb + 2 EuCl2 + YbCl2   -134 ± 5 kcal/mol
Dy2Se3 + SnSe: no products of lower energy found

---

Relaxed crystal structure (±0.7 kcal/mol per atom)

Li2Fe2S3
Space group P2_1/c (No. 14), 14 atoms in the conventional cell
Cell: a = 7.229 Å, b = 6.200 Å, c = 6.147 Å, β = 114.82 °
Li ×4; neighbours 4 S at 2.39–2.53 Å
Fe ×4; neighbours 4 S at 2.31–2.39 Å, 1 Fe at 2.47 Å
S ×2; neighbours 4 Fe at 2.39 Å, 2 Li at 2.53 Å
S ×4; neighbours 2 Fe at 2.31–2.37 Å, 3 Li at 2.39–2.51 Å
Volume 125.0 Å³ per formula unit, formation energy -131 kcal/mol

---

Mg2EFe3S8 in R-3m (No. 166): E = Cr, Mo and W (±0.03 eV/atom)

| compound | a (Å) | c (Å) | volume per formula unit (Å³) | E–S distance (Å) | formation energy from the elements (eV/atom) |
| --- | --- | --- | --- | --- | --- |
| Mg2CrFe3S8 | 7.041 | 17.101 | 244.8 | 2.40 | -0.795 |
| Mg2MoFe3S8 | 7.247 | 17.827 | 270.4 | 2.46 | -0.749 |
| Mg2WFe3S8 | 7.239 | 17.781 | 269.0 | 2.42 | -0.727 |

---

Mixtures of solids and their lowest-energy products at 0 K

5 FeS + 3 PtS → FePt3 + 4 FeS2
Formation energies (kJ/mol): FeS -89.7; PtS -79.1; FePt3 -97.1; FeS2 -167.9.
ΔE = 1×(-97.1) + 4×(-167.9) − 5×(-89.7) − 3×(-79.1) ≈ -83 ± 40 kJ/mol

Na2Se + BeSe: no products of lower energy found

Au2O3 + 2 Ac → 2 Au + Ac2O3
Formation energies (kJ/mol): Au2O3 -30.8; Ac 0.0; Au 0.0; Ac2O3 -1765.4.
ΔE = 2×(0.0) + 1×(-1765.4) − 1×(-30.8) − 2×(0.0) ≈ -1735 ± 13 kJ/mol

CoF2 + SrF2: no products of lower energy found

PdSe + Bi → PdBiSe
Formation energies (kJ/mol): PdSe -75; Bi 0; PdBiSe -118.
ΔE = 1×(-118) − 1×(-75) − 1×(0) = -43 ± 11 kJ/mol

WO3 + Tl2O → Tl2WO4
Formation energies (kJ/mol): WO3 -851; Tl2O -163; Tl2WO4 -1097.
ΔE = 1×(-1097) − 1×(-851) − 1×(-163) = -83 ± 11 kJ/mol

YbCl3 + 3 Na → Yb + 3 NaCl
Formation energies (kJ/mol): YbCl3 -929; Na 0; Yb 0; NaCl -413.
ΔE = 1×(0) + 3×(-413) − 1×(-929) − 3×(0) = -310 ± 13 kJ/mol

TcS2 + PdS: no products of lower energy found
The text goes on here.

in #blockchain7 years ago

When people talk about cryptocurrency they often mean bitcoin, the digital currency. The monetary aspect is just the tip of the iceberg when it comes to cryptocurrency. The technology behind bitcoin, called the blockchain, is a groundbreaking new internet driven technology for which money is just 1 of the possible applications of this new technology.

Blockchain is actually very comparable to a regular database, except that all the data on this blockchain database are shared and continually updated. There is no central server where all the data is stored, instead millions of computers, called nodes, are connected with the network to keep it running. All the data is publicly available and easily verifiable. Blockchain enables a collective bookkeeping system to be exploited automatically by all the nodes. All transactions are written into what is called the ledger. This ledger is available for everyone to consult.

So a bockchain is a network run by nodes. A node is simply a computer connected to the blockchain network that verifies and validates transactions. These nodes are often referred to as “miners”.
The fact that this network is controlled by thousands and even millions of computers makes it near to impossible to hack it. This characteristic also makes it impossible for one single entity to control the entire blockchain. This is what is called decentralization.

Blockchains can be separated into two main groups. The permissioned and unpermissioned blockchains. The one we are the most familiar with are the unpermissioned blockchains. This is the kind of blockchain that bitcoin and many other altcoins use. It is a blockchain where anybody can join the network. It’s a well distributed network that uses a lot of ressources and often at the core of this network lies a cryptocurrency. The permissioned blockchain is a more closed blockchain. The creation of new blocks happens by selected members of the network. Not anybody can join the network of nodes. It’s a more centralized form of blockchain. This kind of blockchian needs less ressources and often a cryptocurrency is not needed to operate the bockchain. These types of blockchains are more relevant for governments.

The blockchain has also no point of failure. In ordinary databases there can always be errors due to human or machine errors. The blockchain registers every transaction automatically. Furthermore every transaction has to be verified and accepted by the whole network. This eliminates the risk of point of failures.

The blockchain is transparent and incorruptible. The Bitcoin network works in 10 min intervals. After every ten minutes the network bundles every transaction that happened within these 10min. Blockchain is actually a self-auditing system of digital value. Every 10 min a checkup happens after which all these new transactions are bundled in a block and coupled to the blockchain.
Together they act as a powerful and robust second generation network. So every node can join the network voluntary. All participants join the network because they are incentivized to do so. When a transaction is verified the node who found the cryptographic puzzle gets the reward in bitcoins.

Each node of the blockchain owns a full copy of the blockchain. In this blockchain all info about transaction history is being stored. On basis of cryptographic mathematical principles, transactions are verified by the “miners”. They maintain the ledger. The math behind blockchain ensures that all the nodes automatically and continuously agree about the current state of the ledger. If someone tries to corrupt a transaction the nodes will not agree and thus the transaction won’t be verified. So all these nodes unanimously agree about every transaction. Everyone with a computer has access to this single and shared file of truth. This is the so called transparency characteristic from the blockchain.

By keeping all the data stored across the network, the blockchain eliminates risks that comes when data is being held centrally. The internet today has security issues that every one is aware of. We now mostly rely on a system with username/ password. Blockchain security uses cryptographic encryption technology to achieve this. In the blockchain users get a “public” key and a “private” key. The public key is your address where you can deposit or receive funds on. This key is a long randomly generated string of numbers. The “private” key is the password you need in order to access your funds. You lose your private key you lose access to your funds. When you print this information out you get what is called a paper wallet.

Bitcoin has been implemented as a digital currency. Using the blockchain we can program these tokens to represent almost anything e.g. oil barrels, euro, kilowatt, digital certificates, degree’s, election votes, energy surplus,…

Blockchain technology makes our currency smarter by automatizing cash and money flows. You can program all sorts of rules into the money. To make this more clear an example: the spending of a company often happens through specified budgets. You can program budgets that can only be used for certain activities, eliminating thus any risk of misallocation of funds.
This way you can get Compliancy before a transaction takes place. This means that all the rules of the transaction are met before a transaction is done. This is now often not the case. Look at for example health care. It can be totally possible to program on the blockchain that healthcare allowances given by government can only be used in specified agencies and medical centers. This will prevent that not a single dollar will be spent on other things that what they are meant for.

All this automation will lead to much less bureaucracy. Accountants, controllers and organizations will save incredible amounts of time.
Blockchain has a programmable and open character. This enables us to innovate our whole financial system, decrease bureaucracy and be more transparent than ever.

But there is more… automatic machines will be part of our economy. They already are a great part of our economy. A problem with machines is that the concept of trust is not embedded in these technologies. Thankfully bitcoin is very familiar with this concept. For example a drone that delivers packages to a vending machine. Thanks to the blockchain the drone will be 100% sure that that vending machine is the right recipient and he will also know that the goods have been paid for. The vending machine can be programmed to do its own inventory, to order new goods and to pay for them automaticcaly.

Internet has opened up our economies in a way we could’ve never imagined. Blockchain is doing the same thing, this is just the beginning. Applications are being thought of every day. All the characteristics mentioned above are so disruptive that this technology will change our lives for better or worse.
Now that we understand the technology behind bitcoin let’s see where this new technology could be implemented.

Applications built on the blockchain technology :

• Monetary

This is until now the most developed application built on the blockchain. Bitcoin was firstly implemented with the purpose to form a digital currency based on cryptographic principles. This currency is open source and uses peer to peer network. Nowadays many cryptocurrencies have been invented with the only purpose of being an exchangeable cryptographic currency. Bitcoin is the most know and most popular among all of them. Others have emerged like for example: Litecoin, Monero, tenX,…

• Smart contracts

This distributed ledger makes it possible to program simple contracts that will auto execute when certain conditions are met. The most famous cryptocurrency that has implemented this application on its blockchain is ethereum. Ethereum was developed and invented by Vitalik Buterin, a young Russian programmer and cryptocurrency researcher.
Vitalik has built ethereum specifically to realize the possiblility of smart contracts. Ethereum itself is still in developing phase, although many apllications are already being built on the ethereum platform.

At current state of technological development, smart contracts can be programmed to perform only simple contracts. A lot of new features will be implemented on ethereum and other platforms that will enable anybody to program a smart contract on the blockchain.

A simple example of such a smart contract would be for example: selling a house. Before you can sell your house the buyer will need to have the funds, have all the administrative papers in order and has to pay a notary. You can program via a smart contract that this transaction only takes place if those 3 conditions are met. When all conditions are met a transaction takes place. The funds go from the buyer to the seller and the property goes to the buyer.

• The sharing economy

With the surge of sharing economy companies like Uber and AirBnB we can ask ourselves if blockchain can improve these business models.
Currently users have to rely on a central intermediary like Uber. Implementing a blockchain in these businesses would enable peer to peer payments which in turn would lead to direct interaction between users. The result would be a truly decentralized sharing economy.

An example of an early adopter of this application is OpenBazaar. OpenBazaar uses blockchain to create a peer to peer second hand marketplace like e-bay. This means users can transact with vendors without to pay transaction fees.
The nature of the protocol used in this blockchain and the way blockchains operate will mean for vendors that reputation will be even more important than in market places like e-bay. This will indeed diminish the risk of scams.

• Crowdfunding

Crowdfunding is also one of the most used applications of blockchains. Through the ethereum platform hundreds of crowdfunding projects have already taken place. The ethereum platform has proven that this function is very efficient.
For example Basic Attention Token, an Initial Coin Offering launched on May,31 2017 could raise as much as 35 Million $ in under 30 seconds. BAT is an ethereum based altcoin that allows marketers to sell and publishers to buy ads without to constantly having to trach the users.
These crowdfunding applications are being used already. Many governments are seeking to regulate these blockchain based crowdfunding practices. This is maybe not so bad considering all the ICO’s that turned out to be complete scams. It will be interesting to see where regulation and blockchain will meet each other.

• Governance

The transparent character and the fact that all transactions are publicly available for everyone makes it also very suitable for elections or any other kind of poll taking. Smart contracts can help automate the whole process.
Applications developed for this purpose make it possible to enable organizational decision making on the blockchain. This will make any company or entity using this technology for decision making fully transparent and verifiable. The decision making process will ensure that there is always a decentralized consensus between all the parties. An example of such an application being implemented is called Boardroom.
Boardroom is governance framework and a decentralized application built for companies and even individuals to manage their smart contracts on a blockchain of their choice ( permissioned or unpermissioned). Voting of board members can be done unanimously, safe and very efficiently.

• Supply chain auditing

Consumers are more and more concerned about the history of their products. Nowadays you often buy goods based on the trust that the seller gives you the right info. But what if all relative info is registered on a blockchain? In that case you could scan the barcode into the system and the whole history of the product would be encrypted in the blockchain.
The whole food industry is a joke right now. There is more food production than there is demand for it. Never the less more than half of the world population is living in poverty. Linking the blockchain to the whole food supply chain could help us better reallocate our food resources.

In industries like for example the diamond and art sectors this could be really interesting. These products have long histories and can even gain value if they were in hands of certain people. Another example would be horse or dog breeding. The purer the ancestors the more valuable the puppies are. This pureness and list of ancestors can be encoded in a blockchain.

In the UK a company is using the ethereum blockchain to ensure that fish sold in Sushi restaurants in Japan are being sustainably harvested by its suppliers in Indonesia. This company is called Provenance.

• File storage

Decentralized file storage is another great blockchain application that will bring enormous benefits. One major advantage would be security. Files correctly stored on a blockchain will be near to impossible. The files will be protected by the whole blockchain it will be running on.

Nowadays most cloud storage services like for example dropbox are still centralized and depend on the servers of the provider of these servers. Putting these cloud storage services on a blockchain would also take away the risk of the owner of the service to do any harm to the system in place.

Coupling a blockchain to these services would also speed up file transfer and streaming times. These improvements are not only convenient but they are necessary to keep up with the increasing amount of content that is out there on the internet.

• Prediction markets

Prediction markets are also gaining some traction. It is proven that event outcomes can be predicted with great accuracy by averaging out opinions. These prediction techniques were already used in many areas.
Linking them to the blockchain could scale this technique up and it could offer more accuracy and transparency. A cryptocurrency that is just doing that is Augur. You can buy shares of event outcomes like for example who is going to win the election? The prices of these outcomes change via mechanisms of demand and supply. If you predict the right outcome you will get paid in Augur.

• Protection of intellectual property

In the internet world there is not much talk about intellectual property. Almost every content is out there for free. But what if we could couple a system to a blockchain that ensures artists and producers of content that no one can access their property unless it is paid for. This can be automated through the use of smart contracts.
Mycelia is a music distribution system that already uses smart contracts to sell directly to audiences or to license sample to producers. The capacity of some cryptocurrency to handle cheap micro payments is also a sign that blockchain has a lot to offer to this economic area.

• Internet of things

Internet of thing is the automatization of electronic devices. For example window curtains that close automatically when the light is too intense. Or air temperature in a storage facility. The combination of sensors, software, network and a blockchain could atomize a lot of processes. This would in return lower production cost.

• Neighbourhood Microgrids

Blockchain makes it possible to buy and sell energy from neighbors. When solar panels make excess of energy this excess can then be sold to the blockchain. A smart contract can then automatically redistribute all the energy.
Many projects that aim to do just this are already implementing prototypes. One of them is LO3. Their company mission formulates very well what they aim to achieve: “we are revolutionizing the future of energy: reimagining how it can be generated, conserved, traded and shared”.

• Identity management

There is definitely a need for a better identity management on the internet. The ability to verify your identity has been a major topic in the internet world. With the amount of different accounts and passwords a person has nowadays this topic has gained more and more attention.
Distributed ledgers offer secure methods to verify ones identity. These techniques can then be adopted by any service that requires identity verification. One example is Civic. Civic is an altcoin that aims to tackle the problem of consumer identity theft and reducing online identity fraud.

• Land title registration

Blockchain being in fact enormous databases can contain any kind of record-keeping. It does it more efficiently, faster and more transparent.
This is why some countries are developing projects to register all their land on a blockchain. One of these countries is Dubaï but many others will follow. The idea is that when a piece of land gets transacted this gets registered on the blockchain. This will eliminate any form of doubt relating to who owns what.

• Stock trading

Blockchain can also be used in the stock market. Confirmation time will have to get better but in theory it could potentially remove the intermediaries out of the stock market.this would make the whole financial system more efficient.

Of course there are many other applications possible with the blockchain. These are just a few to show how wide the range of possibilities are. It sure will be very interesting to see how these technologies get adopted in the near future.

Author: Felich